The Colour of Play

Play prompts activity cards ideas
Do this before you buy any more toys or resources!!

Sorry that was a bit bossy wasn't it, but it is true and I cannot emphasise it enough!

When wondering the aisles of the supermarkets or bargain shops it's so easy to think that you need to buy ALL the toys to keep your kids busy but it's just not the case! You go into a shop for one thing and next minute you've spent £50 on a basket full of stuff you didn't even need!! It's so easily done!!

So before you head to the shops I am going to share my top secret for creating lots of ways to play without spending any more money!

Colour play ideas

COLOURS!! Yep it's all about colours when it comes to activities. Colour actually plays an important role in the toys and resources you put together for your children to play.

Throughout the year, we have many different annual celebrations and events we want to reflect in the way we play at home. Afterall, we know that our children learn about the world around them through play, so we want to provide them with the opportunities to practise what they are experiencing through their play at home.

So let's think now about those key events that come up year after year that we want to join in. Perhaps Christmas, Diwali, Easter, Valentines Day, Spring etc. All of these events often go hand in hand with key colours.

Orange Halloween play ideas

For example, when we think of Christmas we often see a lot of RED and GREEN with maybe some GOLD and WHITE thrown in too. That's because a lot of the items in the shops, a lot of the books we read at home and the decorations linked to this event are those colours. 

Once you identify the colours linked to a key event, that will help you to find resources, toys, books and household items you already have at home that you can use to support this theme and create a wide variety of play opportunities.

When grouping a selection of items in the same colour or sticking to a colour theme for an event it can very quickly and easily look very effective yet you haven't spent any money at all! For example, pick out just the green building blocks you have at home and use them to build a Christmas tree! A group of items can look very inviting to a young child when gathered together!

Play ideas playPROMPTS activity cards

The most useful items to look for when creating a colour themed collection linked to a key event would be those that are most open ended and allow your child to play with them in different ways. Some of the key items I would look for to add to a collection would be:

  • food colouring (allows you to dye play dough, water, rice, pasta etc)
  • play dough
  • paint
  • material (pillow case, bedsheets, scarves, ties etc)
  • building blocks
  • balls
  • scarves
  • books
  • washi tape
  • pom poms
  • colouring pencils, pens, glitter etc craft type items
  • cups, plates or bowls for sorting etc
  • paper, card, foam sheets, felt etc

Once you have put your collection together, possibly in a box or drawer for easy storing and access you will see just HOW much you have already before you've even stepped foot in a shop! Now you might look at this list and think I don't have any of those and don't worry, it's just a guide and I hope it might help you when choosing to invest in items to encourage play at home. Remember you don't need them all! Make your collection with what you DO have! You will still be amazed, there will be more than you think!

Now at this point you may spot something like a toy or resource that could enhance your collection like investing in a set of small animals or people etc and that's a great way to build your collection of resources with things you ACTUALLY need, not being influenced by what's in the shops. 

What follows is simulation data that someone left in the piece.
# Crystal structures (computed, from a machine-learned potential, ±1.2 kcal/mol per atom)

CoHPNO4
Space group P2_1 (No. 4), 16 atoms in the conventional cell
Cell: a = 5.256 Å, b = 6.199 Å, c = 5.771 Å, β = 91.54 °
Co ×2 at 0.6731 0.5352 0.3843; neighbours 1 N at 1.93 Å, 4 O at 1.95–2.49 Å
P ×2 at 0.8061 0.0380 0.3008; neighbours 4 O at 1.49–1.68 Å
H ×2 at 0.7468 0.6102 0.9374; neighbours 1 N at 1.03 Å
N ×2 at 0.7363 0.6824 0.0969; neighbours 1 H at 1.03 Å, 1 O at 1.33 Å, 1 Co at 1.93 Å
O ×2 at 0.7212 0.2545 0.2193; neighbours 1 P at 1.49 Å, 1 Co at 2.00 Å
O ×2 at 0.7611 0.8930 0.0575; neighbours 1 N at 1.33 Å, 1 P at 1.68 Å
O ×2 at 0.0868 0.0121 0.3525; neighbours 1 P at 1.51 Å, 1 Co at 1.95 Å
O ×2 at 0.3601 0.4271 0.5237; neighbours 1 P at 1.52 Å, 2 Co at 1.97–2.49 Å
Volume 94.0 Å³ per formula unit, formation energy -229 kcal/mol

CoH14PN4O7
Space group P2_1 (No. 4), 54 atoms in the conventional cell
Cell: a = 8.203 Å, b = 7.930 Å, c = 8.461 Å, β = 94.67 °
Co ×2 at 0.6270 0.7007 0.7311; neighbours 1 N at 1.82 Å, 2 H at 1.94–1.96 Å, 2 O at 1.97–2.05 Å, 1 P at 2.27 Å
P ×2 at 0.7744 0.6803 0.5167; neighbours 1 H at 1.40 Å, 2 O at 1.51 Å, 1 Co at 2.27 Å
H ×2 at 0.5711 0.8164 0.0058; neighbours 1 O at 0.97 Å
H ×2 at 0.9182 0.1914 0.7364; neighbours 1 N at 1.03 Å
H ×2 at 0.3816 0.8732 0.5954; neighbours 1 O at 1.00 Å
H ×2 at 0.7008 0.0735 0.5087; neighbours 1 N at 1.02 Å
H ×2 at 0.0718 0.1068 0.4446; neighbours 1 P at 1.40 Å
H ×2 at 0.5453 0.1391 0.6009; neighbours 1 N at 1.02 Å
H ×2 at 0.6156 0.4558 0.7039; neighbours 1 Co at 1.96 Å
H ×2 at 0.1164 0.3053 0.1333; neighbours 1 N at 1.02 Å
H ×2 at 0.5384 0.4751 0.7454; neighbours 1 Co at 1.94 Å
H ×2 at 0.7847 0.5457 0.0250; neighbours 1 O at 0.97 Å
H ×2 at 0.2458 0.3928 0.7210; neighbours 1 O at 1.01 Å
H ×2 at 0.9158 0.6115 0.8084; neighbours 1 N at 1.01 Å
H ×2 at 0.7546 0.5206 0.2033; neighbours 1 O at 0.97 Å
H ×2 at 0.3984 0.8421 0.9123; neighbours 1 O at 0.99 Å
N ×2 at 0.9136 0.3198 0.7562; neighbours 1 H at 1.03 Å
N ×2 at 0.6447 0.1794 0.5464; neighbours 2 H at 1.02 Å, 1 O at 1.45 Å
N ×2 at 0.1881 0.5390 0.8887; neighbours 2 O at 1.18–1.38 Å
N ×2 at 0.8282 0.6936 0.8375; neighbours 2 H at 1.01 Å, 1 Co at 1.82 Å
O ×2 at 0.7969 0.8586 0.4594; neighbours 1 P at 1.51 Å
O ×2 at 0.4261 0.7561 0.5983; neighbours 1 H at 1.00 Å, 1 N at 1.45 Å, 1 Co at 1.97 Å
O ×2 at 0.7178 0.9088 0.1625; neighbours 1 H at 1.01 Å, 1 N at 1.38 Å
O ×2 at 0.6821 0.5632 0.3981; neighbours 1 P at 1.52 Å
O ×2 at 0.7722 0.4605 0.1060; neighbours 2 H at 0.97 Å
O ×2 at 0.7864 0.0618 0.9734; neighbours 1 N at 1.18 Å
O ×2 at 0.4999 0.7739 0.9177; neighbours 2 H at 0.97–0.99 Å, 1 Co at 2.05 Å
Volume 274.3 Å³ per formula unit, formation energy -256 kcal/mol

CoH21PN5O7
Space group P2_1/c (No. 14), 140 atoms in the conventional cell
Cell: a = 8.474 Å, b = 14.651 Å, c = 9.714 Å, β = 121.66 °
Co ×4 at 0.6959 0.1600 0.7742; neighbours 5 N at 1.94–1.96 Å, 1 O at 1.95 Å
P ×4 at 0.6357 0.3735 0.7671; neighbours 4 O at 1.53–1.57 Å
H ×4 at 0.9854 0.0833 0.9849; neighbours 1 N at 1.02 Å
H ×4 at 0.8198 0.6950 0.9054; neighbours 1 O at 0.98 Å
H ×4 at 0.8187 0.5349 0.9786; neighbours 1 O at 0.98 Å
H ×4 at 0.7089 0.7881 0.8513; neighbours 1 O at 0.98 Å
H ×4 at 0.6109 0.9952 0.6945; neighbours 1 N at 1.02 Å
H ×4 at 0.4686 0.8206 0.5274; neighbours 1 N at 1.02 Å
H ×4 at 0.5779 0.6650 0.6946; neighbours 1 N at 1.02 Å
H ×4 at 0.4502 0.2526 0.5494; neighbours 1 N at 1.03 Å
H ×4 at 0.5418 0.5580 0.7212; neighbours 1 N at 1.02 Å
Back to the piece.

Valentine’s Day play ideas

And don't forget many resources can also be handmade! I like to make things with foam sheets- they last a lot longer than card or paper and can be used time and time again. Or perhaps making shapes with salt dough and cooking and painting them to create something that can be used every year when this event comes around!

Finally, just after key events like Valentines and Christmas, the shops sell off their items for ridiculously cheap prices so always worth a look if there's something you are in need of!

Finally, here is a list of some key events in the year and the colours I personally associate with them. You might think other colours work so go with what works for you and your family. And if you're not sure of colours for that theme, take a look at the shops, books and resources you have, do you notice any patterns?

Winter/ Snow: pale blue and white

Christmas: red and green with some gold

Valentines day; red and pink

Spring; green and yellow

Easter; orange, pastel shades of pink, green and yellow

Halloween; black, orange and purple

Autumn; orange, red and brown

And don't forget we have mini packs of playPROMPTS for lots of special events to help you find creative ways to play with your lovely collections of resources!

seasonal mini playprompts click to buy

Click here to browse our range of mini playPROMPTS in the shop!